Growing crops in a changing climate is tough enough, but when weeds factor in, soybean yields take a massive hit. That’s according to new research from the University of Illinois and the USDA Agricultural Research Service, and it means farmers will need to achieve greater weed control than ever to avoid yield loss.
The researchers analyzed factors leading to soybean yield loss in a 26-year herbicide evaluation dataset spanning hundreds of weather environments in Illinois. Inadequate late-season weed control — anything less than 76 percent — was responsible for a colossal 41 percent yield loss. And when drought and heat hit, even high levels of weed control (up to 93 percent) couldn’t stave off significant yield losses.
“You need almost perfect weed control to avoid yield losses in hot, dry conditions. Unfortunately, we have a lot of weed escape in soybean,” says Marty Williams, USDA-ARS ecologist, affiliate professor in the Department of Crop Sciences at Illinois, and co-author on a new study in Science of the Total Environment.
Crucial as it may be, achieving complete weed control with existing chemical tools is increasingly difficult, given the increased frequency of herbicide resistance in major weed species such as waterhemp, Palmer amaranth, and others.

“We’ve got to bring weed populations as close to zero as we can, but we have to stop thinking only chemically. We’re not going to be flooded in the marketplace with new active ingredients. Resistance issues are going to continue to escalate; it’s not going to go away,” says study co-author Aaron Hager, associate professor in Crop Sciences and faculty Extension specialist.
Not surprisingly, the study found the combined effects of imperfect weed control, heat, and drought were most damning at seed fill.
## Bonds broken and formed, computed (gas phase, 298.15 K, bond dissociation enthalpies in kJ/mol, machine-learned potential, ±2 kJ/mol)

C=CC=CC=CO + F → OC=CC=CF + C=C
Broken: C-C in C=CC=CC=CO 491.7, F-H in F 570.3
Formed: C-F in OC=CC=CF 521.6, C-H in C=C 462.1
ΔH = 1062.0 - 983.7 = 78.3 kJ/mol

C=CC=CC=COc1ccccc1 + [H][H] → C=C + C=CC=COc1ccccc1
Broken: C-C in C=CC=CC=COc1ccccc1 495.5, H-H in [H][H] 435.4
Formed: C-H in C=C 462.1, C-H in C=CC=COc1ccccc1 470.6
ΔH = 930.9 - 932.7 = -1.8 kJ/mol

C=CC=CC=CSC + S → CSC=CS + C=CC=C
Broken: C-C in C=CC=CC=CSC 497.3, S-H in S 380.5
Formed: C-S in CSC=CS 369.2, C-H in C=CC=C 467.6
ΔH = 877.8 - 836.8 = 41.0 kJ/mol

-----

Computed conformers (isolated molecules, atoms numbered as in the SMILES, hydrogens last, ±0.4 kJ/mol):

**CC#C/C=C/C=C\C(C)=O**

| conformer | shape | ΔE (kJ/mol) |
| --- | --- | --- |
| 1 | C4-C5-C6-C7 -180°; C6-C7-C8-C9 179° | 0.0 |
| 2 | C4-C5-C6-C7 179°; C6-C7-C8-C9 0° | 7.4 |
| 3 | C4-C5-C6-C7 0°; C6-C7-C8-C9 -180° | 21.6 |
| 4 | C4-C5-C6-C7 -19°; C6-C7-C8-C9 -162° | 21.8 |
| 5 | C4-C5-C6-C7 -42°; C6-C7-C8-C9 -38° | 24.3 |

**CC#C/C=C\C=C/C(C)=O**

| conformer | shape | ΔE (kJ/mol) |
| --- | --- | --- |
| 1 | C4-C5-C6-C7 180°; C6-C7-C8-C9 178° | 0.0 |
| 2 | C4-C5-C6-C7 -180°; C6-C7-C8-C9 -2° | 8.3 |
| 3 | C4-C5-C6-C7 -46°; C6-C7-C8-C9 -37° | 18.7 |
| 4 | C4-C5-C6-C7 -49°; C6-C7-C8-C9 144° | 26.4 |

**CC#C/C=C\C=C\C(C)=O**

| conformer | shape | ΔE (kJ/mol) |
| --- | --- | --- |
| 1 | C4-C5-C6-C7 180°; C6-C7-C8-C9 0° | 0.0 |
| 2 | C4-C5-C6-C7 180°; C6-C7-C8-C9 180° | 2.8 |
| 3 | C4-C5-C6-C7 179°; C6-C7-C8-C9 177° | 2.9 |
| 4 | C4-C5-C6-C7 6°; C6-C7-C8-C9 0° | 13.9 |
| 5 | C4-C5-C6-C7 -5°; C6-C7-C8-C9 -179° | 15.1 |
“The sensitive seed-fill stage comes at a time of the season when we’re projected to have warmer temperatures and perhaps some of the greatest risk of dry conditions,” Williams says. “Plus, certain weeds thrive in such conditions. So, there is reason for concern.”
Christopher Landau, postdoctoral researcher and lead author on the paper, adds drought during early vegetative growth also leads to yield loss. “While not as susceptible as the reproductive stages, soybean vegetative growth is affected by drought stress and significant yield damage can occur if the stress is severe enough. In our study, prolonged aridity during the early vegetative growth stages caused an average 958 kilograms per hectare (14.2 bushels per acre) reduction in yield,” he says.
Taken together, these patterns suggest soybean farmers need to achieve the highest levels of weed control all season long.
“Traditionally, we assume soybean can handle weed interference for a bit longer than corn. But given resistance and now these data showing the effects of the changing climate, we continue recommending soybean farmers use a soil-residual herbicide applied at the full labeled rate,” Hager says.
But herbicides alone won’t cut it.
“We need to think about other technologies, non-herbicide options, that could help us try to maintain a high level of control with resistant weeds. Very few foliar-applied herbicides are going to solve this problem. So, here’s your warning ahead of time,” Hager adds.

Landau says later-maturing soybeans might be useful as part of an integrated weed management strategy to reduce the risk of incomplete weed control in a more variable climate. His analysis showed maturity groups 3.6 and higher had an average of 16 percent less yield loss than earlier maturity groups.
Unrelated to the article above, simulation data:
<<<
## Isomers (calculated, gas phase, 298.15 K)

### C12H14NP (±1 kJ/mol)

isomer	enthalpy above the lowest of these (kJ/mol)
CP(C)/C=C/Cc1ccc(C#N)cc1	0
CP(C)/C=C\Cc1ccc(C#N)cc1	3

### C13H17F3N4O2S2 (±1.4 kJ/mol)

isomer	enthalpy above the lowest of these (kJ/mol)
O=C(Cc1nnns1)[C@@H]1CC[C@@H]2S[C@@H]([C@H](CO)C(F)(F)F)C[C@@H]2N1	0
O=C(Cc1nnns1)[C@@H]1CC[C@@H]2S[C@@H]([C@@H](CO)C(F)(F)F)C[C@@H]2N1	5
O=C(Cc1nnns1)[C@@H]1CC[C@@H]2S[C@@H]([C@H](CO)C(F)(F)F)C[C@H]2N1	7
O=C(Cc1nnns1)[C@@H]1CC[C@@H]2S[C@H]([C@@H](CO)C(F)(F)F)C[C@H]2N1	20

### C5H9ClO4 (±0.8 kJ/mol)

isomer	enthalpy above the lowest of these (kJ/mol)
O=C(O)CC[C@@H](O)[C@@H](O)Cl	0
O=C(O)CC[C@@H](O)[C@H](O)Cl	3

### C6H5ClN2O2S (±2 kJ/mol)

isomer	enthalpy above the lowest of these (kJ/mol)
O=C(OCS)c1cnc(Cl)cn1	0
NS(=O)(=O)c1ccc(C#CCl)[nH]1	193

### C5H9NOS (±1.5 kJ/mol)

isomer	enthalpy above the lowest of these (kJ/mol)
CCC(=S)CC(N)=O	0
C[C@@H]1CC(=O)N(S)C1	12
C1C[C@@H]2NCS[C@@H]2O1	67
NCC(=O)/C=C/CS	89
C=CCC(=N)[S@@](C)=O	179
NCC(=S)C[C@@H]1CO1	196

### C10H13O2P (±2 kJ/mol)

isomer	enthalpy above the lowest of these (kJ/mol)
CC(=O)O[P@@H]CCc1ccccc1	0
CC(=O)OC[P@@H]c1ccc(C)cc1	57
CC(=O)OC[P@@H]Cc1ccccc1	62
COC(=O)[P@@H]Cc1ccc(C)cc1	69
CC(=O)CC[P@@H]Oc1ccccc1	69
CC(=O)C[P@@H]COc1ccccc1	138
CP(C)[C@@H](C=O)/C=C/c1ccco1	191
COc1ccc([P@@H]C[C@@H]2CO2)cc1	253

### C6H7F2N3 (±2 kJ/mol)

isomer	enthalpy above the lowest of these (kJ/mol)
CN(C)c1cc(F)nc(F)n1	0
NCc1nccc(C(F)F)n1	32
N#CC[C@@](N)(C#N)CC(F)F	64
N#CCC[C@@](N)(C#N)C(F)F	69
CNc1cnnc(C(F)F)c1	124
NNc1cnccc1C(F)F	124
NCc1cc(C(F)F)cnn1	134

### C14H13NO2 (±1.1 kJ/mol)

isomer	enthalpy above the lowest of these (kJ/mol)
C=C[C@@H](O/C=C\c1ccc(C#N)cc1)C(C)=O	0
C=C[C@@H](O/C=C/c1ccc(C#N)cc1)C(C)=O	4
>>>
(end of the data)
“They may have an advantage over certain species because they sometimes compete better for light and water,” he says. “Later maturity groups won’t solve the problem alone, but they’re among the tools that may be useful to adapt to a changing climate.”
Williams notes farmers can hardly afford any yield loss, especially today as farmers face unprecedented input costs this year.
“We need to diversify how we manage weeds, particularly with the soaring cost of herbicides and the fact that they are no longer effective on some species. We’ll either adapt or be adapted,” he says.